1000 resultados para lei de Lenz
Coordenação de Aperfeiçoamento de Pessoal de Nível Superior (CAPES)
Adolescents with a course of life based on the lack of ethical and moral values are more vulnerable to the practice of infractions, and in this case the statute of the child and adolescent assumes their insertion on socio educative measures. The objective of this research is to identify the moral development phase in adolescents who are in confl ict with the law. Thirty male adolescents between fi fteen and eighteen years old, who are inserted on the socio educative care Center, were studied. Data were collected through futsal game observation, without the presence of a referee and structured interview, according to the general lines of the Clinical Method of PIAGET (1994). The arrangement of the collected data confi rmed our hypothesis – these adolescents are still with the characteristics of a heteronomical moral, confi rmed by the differences between conscience and the practice of rules in a game situation. Although they know the rules, these are only respected in order to get some benefi ts, like not charging foul, deceive the opponent or simply win the match. It is presumed that the rules would only be respected in the presence of an authority (referee), because he would impose punishments and privations. However, it is believed that the results of this study may become a parameter to educators in order to create favorable situations which can be preventive and interventive to the socio moral development, minimizing suffering and seizing opportunities to the formation of citizens with higher ethical and moral standards, who are able to choose the way to the solidarity, cooperation and justice.
Saudada como consequência de um complexo processo de evolução do arcabouço jurídico-institucional brasileiro, a Lei Federal 12.527, denominada Lei de Acesso a Informações, sancionada em 18 de novembro de 2011 e regulamentada no âmbito do Poder Executivo federal pelo Decreto 7.724, de 16 de maio de 2012, atende o pressuposto do direito à informação fixado pela Constituição Federal de 1988. Valores e práticas historicamente construídos podem significar obstáculos e resistências importantes à sua aplicação. Características do próprio texto legal, que vêm à tona quando comparado aos seus congêneres internacionais, também sinalizam possíveis complicadores. Este artigo indica limites que a Lei de Acesso a Informações pode enfrentar à sua consolidação, originários principalmente do campo da cultura político-institucional, que se tornam mais nítidos com o exame de características brasileiras em comparação com outros países que possuem dispositivos semelhantes.
Coordenação de Aperfeiçoamento de Pessoal de Nível Superior (CAPES)
Earlier this year, took office in Congress deputies and senators regarding the Legislature from 2015 to 2019. Most elected officials has been identified as more conservative character, which should change the work schedule in the Legislative Houses. In this context, this experimental project consists of a journalistic reporting that aims to analyze how this new composition can affect issues involving the agenda of the LGBT community, in particular, the bills criminalizing the practice of homophobia. The work aims to reach politically minded readers between 21 and 60 years, in order to educate them about the importance of this issue. Therefore, we performed the calculation of violence perpetrated against this population, studied the new profile of the Congress, analyzed how Judiciary acts front of legislative inertia and made interviews. The report compiles important data about the issue and provides, as a result, information reinforced by experts to potentially broaden the understanding of readers about the fact
Pós-graduação em Planejamento e Análise de Políticas Públicas - FCHS
Pós-graduação em Serviço Social - FCHS
OBJETIVO: Identificar aglomerados espaciais de microrregiões segundo taxas de óbito por acidentes de trânsito, no Estado de São Paulo, 1 ano antes e 1 ano após a Lei Seca. MÉTODOS: Estudo ecológico e exploratório, no período de 2007 e 2009, em 63 microrregiões do Estado de SP, Brasil. Utilizaram-se ferramentas de geoprocessamento com dados do DATASUS; analisando óbitos decorrentes de acidentes de trânsito em taxas por 100 mil habitantes, construindo coropletes. Nova estatística foi obtida subtraindo-se a taxa de 2009 de 2007, observando regiões de melhora ou piora. RESULTADOS: Em 2007, ocorreram 5.204 óbitos, com média de 83 óbitos/microrregião, variando entre 1 e 1.440. Já 2009 obteve 5.065 óbitos com a média de 80 óbitos/microrregião, variando entre 1 e 1.453. O coeficiente de Moran em 2007 foi I = 0,09 (p = 0,04) com correlação espacial positiva e 2009 obteve I = 0,04 (p = 0,16), sem correlação. A diferença entre as taxas obteve I = 0,23 (p = 0, 007), indicando associação espacial. Em 2007, Presidente Prudente, Rio Claro, Campinas, Bragança Paulista, Osasco e São Paulo tiveram altas taxas de óbito. Dessas regiões citadas, somente Osasco não se destacou em 2009. Ribeirão Preto, Ourinhos e Avaré obtiveram piora em 2009. A diferença entre as taxas de 2009 e 2007 mostrou que Amparo, Bragança Paulista e Campinas tiveram melhora, e Presidente Prudente e Ourinhos apresentaram piora. CONCLUSÃO: Foi possível identificar os locais com as maiores taxas de mortalidade, apontando locais onde as ações de fiscalização devem ser revisadas.
Oculofaciocardiodental (OFCD) and Lenz microphthalmia syndromes form part of a spectrum of X-linked microphthalmia disorders characterized by ocular, dental, cardiac and skeletal anomalies and mental retardation. The two syndromes are allelic, caused by mutations in the BCL-6 corepressor gene (BCOR). To extend the series of phenotypes associated with pathogenic mutations in BCOR, we sequenced the BCOR gene in patients with (1) OFCD syndrome, (2) putative X-linked ('Lenz') microphthalmia syndrome, (3) isolated ocular defects and (4) laterality phenotypes. We present a new cohort of females with OFCD syndrome and null mutations in BCOR, supporting the hypothesis that BCOR is the sole molecular cause of this syndrome. We identify for the first time mosaic BCOR mutations in two females with OFCD syndrome and one apparently asymptomatic female. We present a female diagnosed with isolated ocular defects and identify minor features of OFCD syndrome, suggesting that OFCD syndrome may be mild and underdiagnosed. We have sequenced a cohort of males diagnosed with putative X-linked microphthalmia and found a mutation, p.P85L, in a single case, suggesting that BCOR mutations are not a major cause of X-linked microphthalmia in males. The absence of BCOR mutations in a panel of patients with non-specific laterality defects suggests that mutations in BCOR are not a major cause of isolated heart and laterality defects. Phenotypic analysis of OFCD and Lenz microphthalmia syndromes shows that in addition to the standard diagnostic criteria of congenital cataract, microphthalmia and radiculomegaly, patients should be examined for skeletal defects, particularly radioulnar synostosis, and cardiac/laterality defects.
[von] Mosés Bensabat Amzalak

Request:
How many lines further down contain "C10"?

Material:
~~~
Computed positions (Å), relaxed positions (Å), forces (kcal/mol/Å, ±0.2) and work on the way back, half of force times distance (kcal/mol), a distorted molecule. Atoms in the order of the SMILES, hydrogens last

## C=CCCC(OC)(OC)C1CC1

atom x y z x0 y0 z0 Fx Fy Fz work
C1 -0.808 3.631 1.388 -0.808 3.631 1.388 0.8 -0.6 -0.6 0.0
C2 0.187 3.265 0.580 0.187 3.265 0.580 -0.2 0.0 0.8 0.0
C3 0.497 1.867 0.131 0.497 1.867 0.131 1.0 1.6 -1.0 0.0
C4 -0.476 0.816 0.634 -0.476 0.816 0.634 -1.7 0.4 -22.9 0.0
C5 -0.232 -0.585 0.080 -0.232 -0.585 0.080 12.6 -19.9 1.2 0.0
O6 -1.334 -1.327 0.569 -1.334 -1.327 0.569 20.1 17.3 -30.4 0.0
C7 -1.343 -2.703 0.235 -1.343 -2.703 0.235 -1.4 -7.9 -0.4 0.0
O8 -0.176 -0.628 -1.754 -0.192 -0.616 -1.330 87.8 -38.7 172.9 35.7
C9 -1.342 -0.102 -1.976 -1.342 -0.102 -1.976 -69.7 32.6 -89.5 0.0
C10 1.079 -1.164 0.558 1.079 -1.164 0.558 -3.7 -0.6 -16.3 0.0
C11 1.789 -2.247 -0.206 1.789 -2.247 -0.206 1.3 0.1 0.2 0.0
C12 2.369 -0.866 -0.155 2.369 -0.866 -0.155 -1.1 -0.1 -2.1 0.0
H13 -1.505 2.916 1.802 -1.505 2.916 1.802 -0.3 0.1 0.0 0.0
H14 -0.947 4.667 1.657 -0.947 4.667 1.657 -0.1 0.3 0.2 0.0
H15 0.853 4.033 0.202 0.853 4.033 0.202 -0.2 -0.6 0.0 0.0
H16 1.512 1.619 0.451 1.512 1.619 0.451 -0.1 -0.1 0.2 0.0
H17 0.530 1.849 -0.962 0.530 1.849 -0.962 -0.6 -0.7 0.2 0.0
H18 -1.501 1.095 0.388 -1.501 1.095 0.388 -0.1 0.8 0.0 0.0
H19 -0.431 0.744 1.721 -0.431 0.744 1.721 1.1 -4.0 -0.1 0.0
H20 -2.325 -3.074 0.520 -2.325 -3.074 0.520 0.8 0.6 0.0 0.0
H21 -0.577 -3.255 0.780 -0.577 -3.255 0.780 0.0 0.9 0.0 0.0
H22 -1.196 -2.853 -0.836 -1.196 -2.853 -0.836 0.1 2.0 0.7 0.0
H23 -2.254 -0.531 -1.560 -2.254 -0.531 -1.560 2.9 -8.1 9.0 0.0
H24 -1.394 0.986 -1.903 -1.394 0.986 -1.903 -1.5 6.0 4.2 0.0
H25 -1.254 -0.381 -3.023 -1.254 -0.381 -3.023 -45.6 18.1 -27.6 0.0
H26 1.129 -1.225 1.637 1.129 -1.225 1.637 -1.6 0.5 0.6 0.0
H27 2.267 -3.027 0.369 2.267 -3.027 0.369 0.2 0.0 0.0 0.0
H28 1.350 -2.555 -1.141 1.350 -2.555 -1.141 -0.5 0.3 -0.3 0.0
H29 3.247 -0.698 0.449 3.247 -0.698 0.449 0.0 0.0 0.5 0.0
H30 2.302 -0.280 -1.059 2.302 -0.280 -1.059 -0.3 -0.3 0.4 0.0

Sum of the work: 35.7 kcal/mol. Energy above the relaxed shape: 47.4 kcal/mol
~~~

Reply:
1